**Data**
<<<
# Relaxed crystal structures (calculated, from a machine-learned potential, ±5 kJ/mol per atom)

### IrB
Space group Amm2 (No. 38), 4 atoms in the conventional cell
Cell: a = 2.704 Å, b = 2.939 Å, c = 5.349 Å
B ×2 at 0.5000 0.5000 0.8357; neighbours 6 Ir at 2.20–2.22 Å
Ir ×2 at 0.0000 0.0000 0.6642; neighbours 6 B at 2.20–2.22 Å, 8 Ir at 2.70–3.05 Å
Volume 21.3 Å³ per formula unit, formation energy -20 kJ/mol

### Cs3H6Ge9N2
Space group P2_1/c (No. 14), 80 atoms in the conventional cell
Cell: a = 8.890 Å, b = 14.045 Å, c = 16.756 Å, β = 118.18 °
Cs ×4 at 0.8594 0.0994 0.3975; neighbours 9 Ge at 3.62–4.42 Å, 1 N at 3.82 Å
Cs ×4 at 0.2757 0.2320 0.3403; neighbours 2 N at 3.28–3.81 Å, 9 Ge at 3.61–4.40 Å
Cs ×4 at 0.7423 0.4720 0.4862; neighbours 4 N at 3.19–3.55 Å, 8 Ge at 3.81–4.40 Å
Ge ×4 at 0.6660 0.8590 0.3972; neighbours 4 Ge at 2.51–2.68 Å, 3 Cs at 3.79–4.37 Å
Ge ×4 at 0.8187 0.2332 0.2002; neighbours 5 Ge at 2.54–2.87 Å, 3 Cs at 3.61–4.40 Å
Ge ×4 at 0.5705 0.2849 0.2483; neighbours 5 Ge at 2.57–2.82 Å, 3 Cs at 3.68–4.40 Å
Ge ×4 at 0.7008 0.2120 0.5371; neighbours 4 Ge at 2.51–2.66 Å, 3 Cs at 3.62–3.81 Å
Ge ×4 at 0.1573 0.9284 0.3441; neighbours 5 Ge at 2.59–2.87 Å, 3 Cs at 3.98–4.42 Å
Ge ×4 at 0.5178 0.0767 0.5387; neighbours 5 Ge at 2.46–2.62 Å, 1 Cs at 3.70 Å
Ge ×4 at 0.4061 0.9758 0.2969; neighbours 5 Ge at 2.60–2.82 Å, 3 Cs at 3.95–4.28 Å
Ge ×4 at 0.4995 0.2941 0.5934; neighbours 4 Ge at 2.57–2.65 Å, 3 Cs at 3.81–4.22 Å
Ge ×4 at 0.8589 0.3741 0.3075; neighbours 4 Ge at 2.58–2.60 Å, 4 Cs at 3.85–4.20 Å
H ×4 at 0.1866 0.4593 0.2922; neighbours 1 N at 1.02 Å
H ×4 at 0.3553 0.4378 0.2809; neighbours 1 N at 1.02 Å
H ×4 at 0.3463 0.5331 0.3332; neighbours 1 N at 1.02 Å
H ×4 at 0.2030 0.3334 0.6049; neighbours 1 N at 1.02 Å
H ×4 at 0.0231 0.3200 0.6067; neighbours 1 N at 1.02 Å
H ×4 at 0.1491 0.4095 0.6605; neighbours 1 N at 1.02 Å
N ×4 at 0.3166 0.4623 0.3256; neighbours 3 H at 1.02 Å, 4 Cs at 3.28–3.82 Å
N ×4 at 0.1022 0.3701 0.6027; neighbours 3 H at 1.02 Å, 3 Cs at 3.19–3.81 Å
Volume 461.0 Å³ per formula unit, formation energy -350 kJ/mol
>>>

**Task**
Write out the line above that has "0.8589 0.3741".

**Answer**
Ge ×4 at 0.8589 0.3741 0.3075; neighbours 4 Ge at 2.58–2.60 Å, 4 Cs at 3.85–4.20 Å